July 2020

The masterpiece of Don Miguel de Cervantes Saavedra, Don Quixote, has become more of a romantic legend than the romantic legend that was first regaled in this 2-part novel. Part 1 was published in 1605, Part II in 1615. The titles, in Spanish, are:
Part 1: El ingenioso hidalgo don Quijote de la Mancha, or The Ingenious Hidalgo Don Quixote of La Mancha;
Part 2: Segunda parte del ingenioso caballero don Quijote de la Mancha, or Second Part of the Ingenious Knight Don Quixote of La Mancha.

Obviously, the titles themselves forewarn the reader that magnificent events and dream-like visions await him. Cervantes himself conceived of this work as a parody of the romances of chivalry that are, today, more vital than ever, along with the freedom to dream — of romances, of chivalry, of freedom itself.
Simply put, the plot of this obra maestra is as follows:
The knight Quixote is getting on in years; he is not quite the swashbuckler of his youth. And so, as he reads the literary ballad, or chanson sentimentale of olden days, his mind sets out upon the quest for adventure.

Don Quixote does not ride alone. His trusty old horse, Rocinante, is his faithful companion and equine twin, a soul-mate of the stable. He is also accompanied by Sancho Panza, a fellow dreamer, but a man of a bit more pragmatism. Let us say that the eyes of Sancho are not as clouded as those of Quixote.
Their journey is one that transcends this written work of literature that became a smash hit in 1612, receiving the immediate initial translation into English. The prototype of the novel of Western civilisation is owed to Miguel de Cervantes, along with those thousands of years of dreaming for freedom, for love, for the liberty to tilt at windmills.

## Computed bond lengths and angles (isolated molecules, atoms numbered as in the SMILES, hydrogens last)

### c1cc(O[C@H]2CC[C@H]3COC[C@@H]32)c[nH]1

{"bond": "C1:C2", "length_angstrom": 1.373}
{"bond": "C2:C3", "length_angstrom": 1.419}
{"bond": "C3-O4", "length_angstrom": 1.359}
{"bond": "O4-C5", "length_angstrom": 1.417}
{"bond": "C5-C6", "length_angstrom": 1.552}
{"bond": "C6-C7", "length_angstrom": 1.551}
{"bond": "C7-C8", "length_angstrom": 1.518}
{"bond": "C8-C9", "length_angstrom": 1.509}
{"bond": "C9-O10", "length_angstrom": 1.441}
{"bond": "O10-C11", "length_angstrom": 1.442}
{"bond": "C11-C12", "length_angstrom": 1.511}
{"bond": "C3:C13", "length_angstrom": 1.377}
{"bond": "C13:N14", "length_angstrom": 1.379}
{"bond": "N14:C1", "length_angstrom": 1.363}
{"bond": "C12-C5", "length_angstrom": 1.521}
{"bond": "C12-C8", "length_angstrom": 1.521}

{"angle": "C2-C1-N14", "value_degrees": 108.3}
{"angle": "C1-C2-C3", "value_degrees": 106.7}
{"angle": "C2-C3-O4", "value_degrees": 122.0}
{"angle": "C2-C3-C13", "value_degrees": 108.3}
{"angle": "O4-C3-C13", "value_degrees": 129.7}
{"angle": "C3-O4-C5", "value_degrees": 115.8}
{"angle": "O4-C5-C6", "value_degrees": 107.8}
{"angle": "O4-C5-C12", "value_degrees": 114.7}
{"angle": "C6-C5-C12", "value_degrees": 103.1}
{"angle": "C5-C6-C7", "value_degrees": 107.1}
{"angle": "C6-C7-C8", "value_degrees": 101.7}
{"angle": "C7-C8-C9", "value_degrees": 127.1}
{"angle": "C7-C8-C12", "value_degrees": 102.3}
{"angle": "C9-C8-C12", "value_degrees": 100.5}

### CC(C)c1nc(S)nn1CC[C@H]1CCCC[C@H]2CCC[C@H]21

{"bond": "C1-C2", "length_angstrom": 1.527}
{"bond": "C2-C3", "length_angstrom": 1.529}
{"bond": "C2-C4", "length_angstrom": 1.494}
{"bond": "C4:N5", "length_angstrom": 1.328}
{"bond": "N5:C6", "length_angstrom": 1.356}
{"bond": "C6-S7", "length_angstrom": 1.749}
{"bond": "C6:N8", "length_angstrom": 1.321}
{"bond": "N8:N9", "length_angstrom": 1.363}
{"bond": "N9-C10", "length_angstrom": 1.453}
{"bond": "C10-C11", "length_angstrom": 1.525}
{"bond": "C11-C12", "length_angstrom": 1.532}
{"bond": "C12-C13", "length_angstrom": 1.534}
{"bond": "C13-C14", "length_angstrom": 1.528}
{"bond": "C14-C15", "length_angstrom": 1.530}
{"bond": "C15-C16", "length_angstrom": 1.529}
{"bond": "C16-C17", "length_angstrom": 1.531}
{"bond": "C17-C18", "length_angstrom": 1.531}
{"bond": "C18-C19", "length_angstrom": 1.531}
{"bond": "C19-C20", "length_angstrom": 1.542}
{"bond": "C20-C21", "length_angstrom": 1.550}
{"bond": "N9:C4", "length_angstrom": 1.343}
{"bond": "C21-C12", "length_angstrom": 1.535}
{"bond": "C21-C17", "length_angstrom": 1.543}

{"angle": "C1-C2-C3", "value_degrees": 110.9}
{"angle": "C1-C2-C4", "value_degrees": 110.2}
{"angle": "C3-C2-C4", "value_degrees": 109.9}
{"angle": "C2-C4-N5", "value_degrees": 124.8}
{"angle": "C2-C4-N9", "value_degrees": 125.1}
{"angle": "N5-C4-N9", "value_degrees": 110.1}
{"angle": "C4-N5-C6", "value_degrees": 102.6}
{"angle": "N5-C6-S7", "value_degrees": 123.8}
{"angle": "N5-C6-N8", "value_degrees": 115.5}
{"angle": "S7-C6-N8", "value_degrees": 120.7}
{"angle": "C6-N8-N9", "value_degrees": 101.9}
{"angle": "N8-N9-C10", "value_degrees": 119.7}
{"angle": "N8-N9-C4", "value_degrees": 110.0}
{"angle": "C10-N9-C4", "value_degrees": 129.9}

### CC(C)c1nc(S)nn1CC[C@H]1CCCC[C@@H]2CCC[C@H]21

{"bond": "C1-C2", "length_angstrom": 1.529}
{"bond": "C2-C3", "length_angstrom": 1.527}
{"bond": "C2-C4", "length_angstrom": 1.495}
{"bond": "C4:N5", "length_angstrom": 1.328}

Amigo Sancho offers the reader comic relief, intermixed with saucy wit and the type of broad humour that gave rise to the term, sanchismo. His ironic Spanish proverbs are probably more appreciated by Spaniards than by readers beyond those castles in Spain, but the earthy literary spark that brings a belly laugh can be appreciated in any tongue. Sancho Panza is a Shakespearean character with the flavors of Spain, and a vulgar ingenuity that is most palatable!
The French title for this chef d’œuvre is Don Quichotte; and the term for “building castles in the air” is bâtir des châteaux en Espagne. The basic idea, and the passion behind it, are the same, regardless of the language:

A man follows his own star to the glorious vision that he, and he alone, created — perhaps out of thin air, but most definitely out of the freedom to dream, to stumble, to fall, to pick himself up, and dream again; to wander and to err because of his search for the Dream, and to become found again, because of his desire to keep that Dream alive, and to, one day, possess the Dream.
Cervantes inhabited both characters of his literary creation, the crazy fool and the sane squire. This 2-part novel is considered the first "modern" novel, a classic archetype for all novels that would follow. I find the categorization somewhat insulting, since the work of Cervantes is timeless. He was a man of his time, before his time, and living out a destiny from an earlier time, those days of "antaño", of "d’antan", of yesterday.

____________
Bond lengths and angles of C[C@@H]1OCC[C@@H]1OC(F)(F)F, calculated (isolated molecules, atoms numbered as in the SMILES, hydrogens last):

bond	length (Å)
C1-C2	1.509
C2-O3	1.428
O3-C4	1.429
C4-C5	1.523
C5-C6	1.517
C6-O7	1.446
O7-C8	1.333
C8-F9	1.320
C8-F10	1.341
C8-F11	1.340
C6-C2	1.522

angle	value (degrees)
C1-C2-O3	109.9
C1-C2-C6	116.2
O3-C2-C6	105.5
C2-O3-C4	110.2
O3-C4-C5	105.7
C4-C5-C6	101.3
C5-C6-O7	109.7
C5-C6-C2	101.8
O7-C6-C2	108.6
C6-O7-C8	115.5
O7-C8-F9	108.6
O7-C8-F10	112.9
O7-C8-F11	112.6
F9-C8-F10	108.3

-----

# Reaction thermochemistry, computed (gas phase, 298.15 K, machine-learned potential, ±0.02 eV)

| reaction | heat of reaction (eV) | Gibbs energy of reaction (eV) | log10 K |
| --- | --- | --- | --- |
| COC1CC1(C)Br + hydrogen ([H][H]) -> COCCC(C)Br | -1.649 | -1.311 | 22.2 |
| COC1CC1(F)Cl + chlorine (ClCl) -> FC1(Cl)CC1OCCl + hydrogen chloride (Cl) | -1.356 | -1.331 | 22.5 |
| COC1CC1B(O)O + chlorine (ClCl) -> COC1(Cl)CC1B(O)O + hydrogen chloride (Cl) | -1.320 | -1.282 | 21.7 |
| COC1CC1C(N)=O + methane (C) -> COC1CC1C + formamide (NC=O) | 0.488 | 0.397 | -6.7 |
| COC1CC1C=NO + methane (C) -> C=NO + COC1CC1C | 0.342 | 0.252 | -4.3 |
| COC1CC1OCc1ccccc1 + nitric acid (O[N+](=O)[O-]) -> COC1CC1OCc1ccccc1[N+](=O)[O-] + water (O) | -1.219 | -1.148 | 19.4 |
| COC1CC1S(C)(=O)=O + hydrogen ([H][H]) -> COC(C)CS(C)(=O)=O | -1.650 | -1.305 | 22.1 |
| COC1CC2CCCC21 + hydrogen ([H][H]) -> COCCC1CCCC1 | -1.200 | -0.920 | 15.6 |
| COC1CC2CNCN(C(C)=O)C2CS1 + chlorine (ClCl) -> COC1CC2CNC(Cl)N(C(C)=O)C2CS1 + hydrogen chloride (Cl) | -1.219 | -1.188 | 20.1 |

-----

**Calculated conformers (gas phase, atoms numbered as in the SMILES, hydrogens last, ±0.1 kcal/mol)**

Nc1ccc(/N=C\C2CCCC2)c([N+](=O)[O-])c1

{"conformer": "1", "shape": "H18-N1-C2-C3 157°; C4-C5-N6-C7 89°; N6-C7-C8-C9 -117°; C5-C13-N14-O15 -145°", "delta_e_kcal_per_mol": 0.00}
{"conformer": "2", "shape": "H18-N1-C2-C3 -28°; C4-C5-N6-C7 -95°; N6-C7-C8-C9 -125°; C5-C13-N14-O15 146°", "delta_e_kcal_per_mol": 0.07}
{"conformer": "3", "shape": "H18-N1-C2-C3 29°; C4-C5-N6-C7 -93°; N6-C7-C8-C9 118°; C5-C13-N14-O15 -35°", "delta_e_kcal_per_mol": 0.26}

F[C@H]1CCN[C@H]2CCN[C@@H]2N1

{"conformer": "1", "shape": "differs in other angles", "delta_e_kcal_per_mol": 0.00}
{"conformer": "2", "shape": "differs in other angles", "delta_e_kcal_per_mol": 0.10}
{"conformer": "3", "shape": "differs in other angles", "delta_e_kcal_per_mol": 2.73}

C=C(CCl)CO/C=C/C#N

{"conformer": "1", "shape": "C1-C2-C3-Cl4 -117°; C1-C2-C5-O6 -125°; C2-C5-O6-C7 -178°; C5-O6-C7-C8 -1°", "delta_e_kcal_per_mol": 0.00}
{"conformer": "2", "shape": "C1-C2-C3-Cl4 112°; C1-C2-C5-O6 -11°; C2-C5-O6-C7 -80°; C5-O6-C7-C8 5°", "delta_e_kcal_per_mol": 0.38}
{"conformer": "3", "shape": "C1-C2-C3-Cl4 -116°; C1-C2-C5-O6 -137°; C2-C5-O6-C7 75°; C5-O6-C7-C8 -1°", "delta_e_kcal_per_mol": 0.55}
{"conformer": "4", "shape": "C1-C2-C3-Cl4 -114°; C1-C2-C5-O6 -121°; C2-C5-O6-C7 70°; C5-O6-C7-C8 -174°", "delta_e_kcal_per_mol": 1.04}
{"conformer": "5", "shape": "C1-C2-C3-Cl4 115°; C1-C2-C5-O6 -6°; C2-C5-O6-C7 -80°; C5-O6-C7-C8 174°", "delta_e_kcal_per_mol": 1.55}

C=C(CCl)CO/C=C\C#N

{"conformer": "1", "shape": "C1-C2-C3-Cl4 -120°; C1-C2-C5-O6 -11°; C2-C5-O6-C7 -79°; C5-O6-C7-C8 1°", "delta_e_kcal_per_mol": 0.00}
{"conformer": "2", "shape": "C1-C2-C3-Cl4 -118°; C1-C2-C5-O6 -128°; C2-C5-O6-C7 -174°; C5-O6-C7-C8 -5°", "delta_e_kcal_per_mol": 0.92}
____________
(end of the data)

To live well and wisely, is to live in the moment. Freedom is the most necessary element to pursue such a life. Miguel de Cervantes understood profoundly, even more profoundly than did his literary characters, the precious price of freedom, for he had been a captive slave.
A soldier in the Spanish military, fighting the Turks in the Mediterranean, Cervantes was captured by Barbary pirates and brought to Algiers in 1575. There, he was held prisoner for the next five years. His freedom was bought through ransom. His subsequent liberation from the forced labour of a slave marked the beginning of his artistic fervor that produced many works across several genres: dramatic works, sonnets, and entremeses, or short farces.

What follows is calculated results that someone left in the piece.
## Proton affinities (calculated, gas phase, 298.15 K, machine-learned potential, ±0.5 kcal/mol)

### CCCCC(C)N(C)C

{"ion_formed": "CCCCC(C)[NH+](C)C", "atom": "N", "proton_affinity_kcal_per_mol": 234.4}

### CCCCC(C)OC

{"ion_formed": "CCCCC(C)[OH+]C", "atom": "O", "proton_affinity_kcal_per_mol": 201.1}

### CCCCC(C)OC(C)=O

{"ion_formed": "CCCCC(C)OC(C)=[OH+]", "atom": "O", "proton_affinity_kcal_per_mol": 202.3}
{"ion_formed": "CCCCC(C)[OH+]C(C)=O", "atom": "O", "proton_affinity_kcal_per_mol": 185.9}
The piece goes on here.

That Cervantes is best known for Don Quixote is a tribute, a statement, and the realization of his love of the dream, and the liberty to seek that dream. Don Miguel de Cervantes Saavedra, in the character of Don Quixote, instructs his compañero in words that I, among millions, treasure, and fight to protect and to preserve, on this day, and every day:
“Freedom, Sancho, is one of the most precious gifts that heaven has bestowed upon men; no treasures that the earth holds buried or the sea conceals can compare with it; for freedom, as for honour, life may and should be ventured; and, on the other hand, captivity is the greatest evil that can fall to the lot of man.”